Network for Transport Measures

Fuels and power supply data


Calculating the environmental impact of a carried out transport service should include the resource consumption of inputs, primarily fuel and electricity consumption and the emissions generated by transport activity. The extent of resource use and emissions to include is determined by the system limits set for environmental assessment. According to various studies supportive and indirect activities of transport service constitutes a significant part of overall resource consumption and transport emissions . With a system boundary that includes support and indirect activities more environmental factors and resource use are added. This will generally make the estimation more extensive and complex. Below are given a comprehensive breakdown of the various relevant systems boundaries:

Figure 1. System boundaries of the transport system

System boundary A, including traffic and transport related activities regarding engine operation for the propulsion and equipment for climate control of goods, and losses in fuel tanks and batteries.

System boundary B, which includes the supply of energy from energy source to the tank, battery and electric motor (trains). System boundary B together with system boundary A is the minimum required transport system for performance comparisons between different modes of transport. System boundary C, traffic infrastructure operation and maintenance System boundary D, vehicle, vessel, load units production

The above system boundaries should not be seen as mutually inclusive or exclusive, but rather as a sub-sample that can be added or subtracted, depending on the environmental assessment aim. Altogether, there are some important rules which must be fulfilled when defining the system boundary:

A) Environmental performance assessment outcomes must include a description of system boundaries. B) Comparison of different transport solutions must be done with comparable and relevant systems boundaries C) Comparison of the same transport system over time must be done using the same system boundary.

Figure 2. Propulsion and fuel supply of the transport system


For comparison between transport systems the following aspects needs to be considered: 1) Electric motor; electric power for vehicle/vessel propulsion directly linked to electric distribution grid through pantograph is generated simultaneously with consumption at optimum production plant (production costs and market situation). 2) Plug-in electric motor; electric power for vehicle/vessel propulsion through accumulators (batteries) generated at demand or at optimum production plant and time (production costs and market situation). 3) Combustion engines; transport fuels for vehicle/vessel propulsion with combustion engine is being produced at demand or at optimum plant and time related to production costs and market demand. In all three cases of traffic the transport fuels for vehicle/vessel propulsion have been preceded by processes that enable the delivery of electricity or fuel, which means that the whole operational upstream processes must be included.

More methods and data from NTM:
Alternative fuels



For the last two years NTM has actively participated in the development of a new European CEN standard, prEN 16258:2012“Methodology for calculation and declaration of energy consumption and GHG emissions of transport services (freight and passengers)”.

The development phase is now finalized and during 2012 the CEN will vote on acceptance or non acceptance of the standard. The outcome of this voting is difficult to predict but a general feeling is that standard will be accepted.

The standard is presently in the process of being determined, ending by publishing the standard in the end of 2012. This will unfortunately delay the distribution of relevant and important basic fuel and power supply data developed in the process that is essential for assessment of well to wheel energy use and emissions of green house gases.

NTM therefore publish these key information as a set of preliminary data for our members. This data must be dealt with very cautiously as it may change and NTM will adapt the below data accordingly.

NTM will, on a regular basis update the tables and information below. Please note that it is your own responsibility to regularly check updates on this data. NTM does not guarantee full stability of this data.

The value selected includes all upstream operational processes in a well to wheel approach.

If bio fuel is used, the reduction of CO2e methodology must be consistent with Directive 2009/30/EC and any amendments to this directive.

If a value is taken from one source for a tank-to-wheels energy or GHG emission factor of a transport fuel, then the corresponding value for the well-to-wheels factor should be obtained either directly from the same source, or by addition of the value of the well-to-tank factor from another source. This well-to-wheels factor should not be taken directly from another source

Table 1. Transport fuels: density, energy factor and GHG emission factor.


Conventions and calculations based on:

What follows is a table of results that someone left in the piece.
~~~
## Crystal structures (calculated, ±0.05 eV per atom)

### KAu2O4
Space group P4_2/mmc (No. 131), 14 atoms in the conventional cell
Cell: a = 6.876 Å, c = 5.469 Å
K ×2 at 0.0000 0.5000 0.0000
Au ×4 at 0.5000 0.2956 0.0000
O ×8 at 0.7076 0.7076 0.2500
Volume 129.3 Å³ per formula unit, formation energy -2.12 eV per formula unit

### KAuS2O8
Space group C2/c (No. 15), 48 atoms in the conventional cell
Cell: a = 11.005 Å, b = 7.128 Å, c = 9.348 Å, β = 118.41 °
K ×4 at 0.5000 0.4737 0.7500
Au ×4 at 0.0000 0.5000 0.5000
S ×8 at 0.7002 0.9847 0.8616
O ×8 at 0.3519 0.7979 0.6787
O ×8 at 0.3859 0.1153 0.7839
O ×8 at 0.8441 0.0140 0.9160
O ×8 at 0.3268 0.0676 0.5041
Volume 161.2 Å³ per formula unit, formation energy -16.59 eV per formula unit

### K2AuP
Space group Cmcm (No. 63), 16 atoms in the conventional cell
Cell: a = 9.676 Å, b = 7.389 Å, c = 6.050 Å
K ×8 at 0.8279 0.6451 0.7500
P ×4 at 0.5000 0.2474 0.2500
Au ×4 at 0.5000 0.5000 0.5000
Volume 108.1 Å³ per formula unit, formation energy -1.93 eV per formula unit

### KAuPSe3
Space group C2/m (No. 12), 24 atoms in the conventional cell
Cell: a = 12.075 Å, b = 7.173 Å, c = 8.053 Å, β = 114.84 °
K ×4 at 0.1982 0.5000 0.2427
P ×4 at 0.5220 0.5000 0.1497
Au ×4 at 0.0000 0.7419 0.5000
Se ×4 at 0.7153 0.5000 0.3044
Se ×8 at 0.9233 0.7469 0.1716
Volume 158.3 Å³ per formula unit, formation energy -3.10 eV per formula unit

-----

# Reactions of solids, 0 K (calculated)

2 LiBr + K2S -> Li2S + 2 KBr   -1.75 ± 0.16 eV
Cs2Se + BaI2 -> 2 CsI + BaSe   -1.81 ± 0.18 eV
Y2S3 + 2 LuI3 -> 2 YI3 + Lu2S3   -1.04 ± 0.3 eV
3 Na2O + 2 YBr3 -> 6 NaBr + Y2O3   -11.86 ± 0.3 eV
3 MgSe + Al2O3 -> 3 MgO + Al2Se3   2.56 ± 0.3 eV
2 Sc2Se3 + 3 HfCl4 -> 4 ScCl3 + 3 HfSe2   -2.36 ± 0.8 eV

# Mixtures of solids and their lowest-energy products at 0 K

LiBr + Ac: no products of lower energy found

Cs2Se + Na2Se = 2 CsNaSe
Formation energies (kJ/mol): Cs2Se -373.9; Na2Se -367.1; CsNaSe -385.7.
ΔE = 2×(-385.7) − 1×(-373.9) − 1×(-367.1) ≈ -30 ± 17 kJ/mol

3 AuF3 + RuF3 = Au3F8 + RuF4
Formation energies (kJ/mol): AuF3 -370.2; RuF3 -636.3; Au3F8 -995.9; RuF4 -794.1.
ΔE = 1×(-995.9) + 1×(-794.1) − 3×(-370.2) − 1×(-636.3) ≈ -43 ± 11 kJ/mol

InBr3 + AlBr3: no products of lower energy found

EuI2 + Mn: no products of lower energy found

HfS2 + Pu = HfS + PuS
Formation energies (kJ/mol): HfS2 -515.1; Pu 0.0; HfS -336.6; PuS -413.7.
ΔE = 1×(-336.6) + 1×(-413.7) − 1×(-515.1) − 1×(0.0) ≈ -235 ± 30 kJ/mol

4 Rb2Te + 3 MoTe2 = 7 RbTe + RbMo3Te3
Formation energies (kJ/mol): Rb2Te -339.53; MoTe2 -98.75; RbTe -194.75; RbMo3Te3 -378.27.
ΔE = 7×(-194.75) + 1×(-378.27) − 4×(-339.53) − 3×(-98.75) ≈ -87 ± 60 kJ/mol

Li3N + LaN: no products of lower energy found

PbF2 + Ag: no products of lower energy found

2 Au2O3 + 3 Ru = 4 Au + 3 RuO2
Formation energies (kJ/mol): Au2O3 -30.8; Ru 0.0; Au 0.0; RuO2 -310.4.
ΔE = 4×(0.0) + 3×(-310.4) − 2×(-30.8) − 3×(0.0) ≈ -870 ± 20 kJ/mol

LiBr + ThBr4: no products of lower energy found
MnBr2 + HgBr2: no products of lower energy found
PmN + Be3N2: no products of lower energy found
LaCl3 + SbCl5: no products of lower energy found

# Numbers of Br neighbours of Li, 105 sites with Br alone

| neighbours | share |
| --- | --- |
| 6 | 79% |
| 4 | 12% |
| 5 | 6% |
| other | 3% |

# Reactions of solids, 0 K

2 LiBr + BaSe = Li2Se + BaBr2
Formation energies (kcal/mol): LiBr -82.4; BaSe -110.4; Li2Se -100.5; BaBr2 -178.6.
ΔE = 1×(-100.5) + 1×(-178.6) − 2×(-82.4) − 1×(-110.4) ≈ -4 ± 4 kcal/mol
~~~
(end of the data)

JEC Well-to-Wheels Analysis, version 3c 2011 – TTW Report v3c July 2011

Contribution of Working Group I to the Fourth Assessment Report of the Intergovernmental Panel on Climate Change, 2007

2006 IPCC Guidelines for National Greenhouse Gas Inventories, Volume 2 Energy, Chapter 3 Mobile Combustion, Table 3.2.2 “Motor Gasoline – Low Mileage Light Duty Vehicle Vintage 1995 or Later”, “Default”

Table 2 Electricity factors

NTM Railway report